The loudspeaker went dead with a click. I looked at Jenny. “What does that mean?” she said.
I shrugged. “Not much. We’ll have a little longer to get our reports ready.”
“Why bother to announce it? There’s a thirteen month wait between ships anyway. What difference does a few weeks make?”
“Come on, dummy. There’s a favorable configuration between Earth and Jupiter that opens every thirteen months. If the Argosy misses it, the trip gets a hell of a lot more expensive.”
“How much more? I mean, if ISA is worried about budget—”
“Come on,” I gestured toward one of the study quads. “We can probably find out from computer retrieval. Argosy was slated for the minimum-energy orbit, so if it’s late…” I started figuring in my head.
Zak came strolling over. “Hear the news?” he said.
We nodded.
“I took the trouble to run a calculation, since I was using a teaching machine at the time. If the Argosy is delayed more than four weeks she won’t make it within budget.”
“Rather close,” another voice said. Yuri had moved in quietly to a position close beside Jenny.
“I wonder if ISA has anything up their sleeves,” Zak mused.
“Impossible to say. Anyway,” I said, glancing at Yuri, “it’s not our job to worry about ISA. Better we should find something new to dazzle the folks back home.”
“Was that crack directed to me?” Yuri said sharply.
Jenny said quickly, “I don’t think Matt—”
“What if it was?” I said casually.
“You ought to get your facts straight before you open your trap, Bohles,” Yuri said.
“What facts?”
“The fact that Atmospheric Studies works harder than anybody else in this Lab. The fact that we’ve run more probes into the upper atmosphere of Jupiter than the original plans called for. The—”
“Spare me the advertisement,” I said.
Yuri took a deep breath and was about to say something when Zak broke in. “Look, Yuri, we all know those things. ISA is starting to wonder why, with all this work, the Lab hasn’t turned up any evidence for life somewhere down in that ammonia atmosphere. I guess it’s natural for the rest of us—the ones who don’t work in Atmospheric Studies—to wonder, too.”
“There isn’t any answer, no matter what people like Bohles think,” Yuri said, jutting out his jaw.
“Okay,” I said, “give us a hard one.”
“I would like to hear about it,” Jenny said, turning on a brilliant smile.
So Yuri launched into a song and dance about the incredible hardships his group worked under, and how his father in BioTech was shouldering a staggering, superhuman work load—well, that was the implication, anyway. He gave us a lot of facts and figures to go with it, and those were interesting stuff, the straight scoop. As I listened it dawned on me that Yuri was going to be stiff competition for a staff position in the Lab. Commander Aarons and the others were going to be weighing him against me…
(calculated results from elsewhere)
+++
Mg6TiMO8 in P4/mmm (No. 123): M = V, Cr, Co, Ni and Cu (computed, machine-learned potential, ±0.7 kcal/mol per atom)

compound,a (Å),c (Å),volume per formula unit (Å³),M–O distance (Å),formation energy from the elements (kcal/mol)
Mg6TiVO8,4.217,8.505,151.2,2.11,-1060
Mg6TiCrO8,4.189,8.700,152.7,2.09,-1037
Mg6TiCoO8,4.185,8.523,149.3,2.09,-1031
Mg6TiNiO8,4.199,8.468,149.3,2.10,-1027
Mg6TiCuO8,4.182,8.621,150.8,2.09,-1028


## Relaxed crystal structure (computed, ±0.05 eV per atom)

### LaNi
Space group Cmcm (No. 63), 8 atoms in the conventional cell
Cell: a = 3.873 Å, b = 10.741 Å, c = 4.420 Å
La ×4 at 0.0000 0.6364 0.7500; neighbours 7 Ni at 2.97–3.12 Å, 10 La at 3.67–4.42 Å
Ni ×4 at 0.0000 0.9273 0.7500; neighbours 2 Ni at 2.71 Å, 7 La at 2.97–3.12 Å
Volume 46.0 Å³ per formula unit, formation energy -0.56 eV per formula unit


## Relaxed crystal structure (computed, from a machine-learned potential, ±3 kJ/mol per atom)

### Mn5Si4O14
Space group P1 (No. 1), 23 atoms in the conventional cell
Cell: a = 5.608 Å, b = 7.547 Å, c = 8.031 Å, α = 64.09 °, β = 85.48 °, γ = 70.88 °
Mn ×1 at 0.9970 0.9888 0.9926; neighbours 4 O at 1.85–1.89 Å
Mn ×1 at 0.9058 0.4270 0.2115; neighbours 5 O at 1.99–2.38 Å
Mn ×1 at 0.3459 0.5727 0.2888; neighbours 5 O at 2.04–2.15 Å
Mn ×1 at 0.6493 0.4306 0.6973; neighbours 6 O at 2.07–2.41 Å
Mn ×1 at 0.0884 0.5570 0.8002; neighbours 5 O at 1.87–2.10 Å
Si ×1 at 0.5005 0.2183 0.1384; neighbours 4 O at 1.60–1.64 Å
Si ×1 at 0.2384 0.2294 0.6278; neighbours 4 O at 1.59–1.63 Å
Si ×1 at 0.7534 0.7715 0.3823; neighbours 4 O at 1.61–1.64 Å
Si ×1 at 0.5128 0.7858 0.8486; neighbours 4 O at 1.61–1.66 Å
O ×1 at 0.2077 0.3343 0.0476; neighbours 1 Si at 1.64 Å, 2 Mn at 1.94–2.18 Å
O ×1 at 0.1720 0.3408 0.4090; neighbours 1 Si at 1.59 Å, 2 Mn at 2.00–2.11 Å
O ×1 at 0.4818 0.0205 0.6912; neighbours 2 Si at 1.61 Å
O ×1 at 0.5961 0.3534 0.2094; neighbours 1 Si at 1.60 Å, 2 Mn at 1.99–2.09 Å
O ×1 at 0.9980 0.1766 0.7431; neighbours 1 Si at 1.63 Å, 2 Mn at 1.88–2.16 Å
O ×1 at 0.3026 0.3969 0.6789; neighbours 1 Si at 1.63 Å, 2 Mn at 1.93–2.07 Å
O ×1 at 0.6865 0.1833 0.9800; neighbours 1 Si at 1.64 Å, 2 Mn at 1.85–2.19 Å
O ×1 at 0.3345 0.8161 0.0144; neighbours 1 Si at 1.65 Å, 2 Mn at 1.88–2.15 Å
O ×1 at 0.6554 0.5866 0.3929; neighbours 1 Si at 1.63 Å, 3 Mn at 2.04–2.38 Å
O ×1 at 0.9791 0.7990 0.2396; neighbours 1 Si at 1.64 Å, 2 Mn at 1.89–2.13 Å
O ×1 at 0.4050 0.6547 0.7782; neighbours 1 Si at 1.61 Å, 2 Mn at 2.10 Å
O ×1 at 0.5223 0.9898 0.3041; neighbours 2 Si at 1.62 Å
O ×1 at 0.8539 0.6925 0.5940; neighbours 1 Si at 1.61 Å, 2 Mn at 1.87–2.41 Å
O ×1 at 0.8137 0.6746 0.9299; neighbours 1 Si at 1.66 Å, 2 Mn at 1.98–2.18 Å
Volume 288.0 Å³ per formula unit, formation energy -5809 kJ/mol

---

## Relaxed crystal structures (±0.03 eV per atom)

### Mn3Si3O10
Space group C2/c (No. 15), 64 atoms in the conventional cell
Cell: a = 15.171 Å, b = 4.867 Å, c = 10.002 Å, β = 93.59 °
Mn ×8 at 0.1546 0.7812 0.7690
Mn ×4 at 0.2500 0.7500 0.5000
Si ×4 at 0.0000 0.8010 0.2500
Si ×8 at 0.1422 0.6962 0.0838
O ×8 at 0.0500 0.6006 0.1461
O ×8 at 0.1585 0.5875 0.9346
O ×8 at 0.2174 0.5153 0.1745
O ×8 at 0.3436 0.5235 0.3969
O ×8 at 0.4257 0.5203 0.6677
Volume 184.2 Å³ per formula unit, formation energy -42.22 eV per formula unit

### MnSiO3
Space group P-1 (No. 2), 50 atoms in the conventional cell
Cell: a = 6.253 Å, b = 8.965 Å, c = 11.839 Å, α = 70.19 °, β = 86.66 °, γ = 82.69 °
Mn ×2 at 0.8727 0.1760 0.6921
Mn ×2 at 0.2234 0.2922 0.9458
+++
I focused my attention back on the conversation. Yuri was describing their latest descent, the one that malfunctioned from pressure overload.
“Meaning, it got squeezed to death,” Zak put in.
“—before it could report on its experiments to find life. But the package of instruments did show that deep in the methane and ammonia there is water and it is warm, as warm as this room is now. All the conditions necessary for life are satisfied.”
“Then why haven’t you found any?” Jenny asked innocently.
Yuri pressed his lips together. “We don’t know.”
“Yuri, you help put together the rockets that drop instrument packages into Jupiter. It’s not your fault if they don’t turn up anything.” Jenny said comfortingly.
“Right,” Zak murmured.
“What puzzles me is that your probes go deeper and deeper, until the pressure crushes them, and they still don’t find any living matter. No airborne spores, no bacteria, nothing,” I said.
“We’ll find some. Bohles,” Yuri said, with a sudden flash of anger. “Just give me elbow room. You will see results.” And with that he got up and left the room.
“Well, all this outdoorsy stuff didn’t calm him down any,” Zak said. “So much for the healing effects of bird songs.”
“Yeah,” I murmured, “he was going along fine for a while there, I guess we just reminded him of his problems and he covered up his worries by getting mad at us.”
“Pretty deep analysis, doctor,” Zak said.
“Go on, you two,” Jenny said. She got up and palmed the room lights down, and then left.
“I cast off for Ganymede tomorrow,” I said, “should do me good to get away from Yuri.”
“You can count me in as well,” Zak said.
“You’re going?”
(numbers from a calculation from elsewhere)
## Bond lengths by coordination number (computed)

bond      neighbours  average length, median (Å)  average length, middle 80% (Å)  crystals  example
B(III)–F  4           1.40                        1.39–1.40                       15        BaB2F8

---

Ba(II)–Se: neighbours 8; average length, median 3.38 Å; average length, middle 80% 3.25–3.45 Å; crystals 13; example AgBaYSe3.

---

bond  neighbours  average length, median (Å)  average length, middle 80% (Å)  crystals  example
Sc–S  6           2.57                        2.54–2.59                       72        Mg2ScW3S8

---

| bond | neighbours | average length, median (Å) | average length, middle 80% (Å) | crystals | example |
| --- | --- | --- | --- | --- | --- |
| Sc(III)–S | 6 | 2.57 | 2.54–2.58 | 17 | Sc2S3 |
“I don’t much want to, but the psych people say I should,” Zak shrugged.
We watched Jenny walk down the corridor and out of sight. Skirts are even more impractical in low gravity than they are on Earth—harder to keep from creeping up, for one thing—so everybody wears pants. But there’s no way to disguise a woman when she wants to be noticed, and Jenny departing was far more pleasant and interesting a view than the fake countryside of the meeting room.
“I think she’s a little miffed that her peacemaker attempt between you and Yuri fell flat. She’ll be okay by tonight.”
“Sure. See you at 1900 hours? Got to go practice my guitar.”
1900 hours meant a small party at Ishi’s apartment. Ishi’s parents maintain as much of the traditional Japanese life as they can, living 390 million miles from Nippon. They sit cross-legged on the floor, on tatami mats, and have delicately shaded woodblock prints on their walls. In the air hangs a faint background smell of rice and the salt tang of fish. It all blends together into a warm feeling of home.
Next comes a data listing. The page continues afterwards.
'''
Crystal structure (computed, machine-learned potential, ±0.7 kcal/mol per atom)

### PbSe2O6
Space group Pbcn (No. 60), 36 atoms in the conventional cell
Cell: a = 14.381 Å, b = 6.671 Å, c = 5.271 Å
Pb ×4 at 0.5000 0.1651 0.2500
Se ×8 at 0.3449 0.2797 0.7645
O ×8 at 0.4208 0.1001 0.5971
O ×8 at 0.4185 0.3494 0.0173
O ×8 at 0.2685 0.1298 0.8825
Volume 126.4 Å³ per formula unit, formation energy -163 kcal/mol
'''
Zak, Jenny, and I sat in Buddha position and took part in the ancient tea ceremony, exchanging small talk with Ishi and his parents. (My back ached, but I like the mild green tea.) Ishi didn’t seem bothered by the speculation over sending us Earthside. But then, nothing ever seems to disturb Ishi.
I didn’t mention his Lady X to him, even though I sort of wanted to. I didn’t have any specific questions in mind, but still… The best way I can explain it is that Ishi had been there. and I hadn’t. And it really was true, what Zak said about how a kid should spend his summer vacation trying to get laid.
It was a quiet evening. After the party broke up I walked Jenny home. Making our way through the hushed corridors, with only the whirr of the air circulators, I noticed that I did feel kind of uneasy with Jenny. She was more like a buddy to me than a, well, a woman. Females have a clear moment when they change from girls to women, at least in the biological sense. Males don’t have that. I wondered if it explained some of the way I was feeling. Boys had no way to tell they were men. I mean, nobody pinned a badge on you or anything. So maybe in the back of our heads all the guys I knew in the Can were still boys, without that magic touch. Getting Laid was for sure one signpost, though. There just didn’t seem to be any easy way to do it. Society sure as hell didn’t help. And the whole damned business seemed so irrational, too. Why should I keep feeling that odd, diffused affection for Jenny? Maybe Zak’s kibbutzim analogy was right after all.